“We’ve learned that it will take more than one generation to bring about change," Mary once said. “The fight for civil rights has developed into a broader concern for human rights, and that encompasses a great many people and countries. Those of us who live in a democracy have a responsibility to be the voice for those whose voices are stilled." Mary Travers
Unrelated to the article above, calculated results:
Bond strengths (computed, gas phase, 298.15 K, some bonds left out, from a machine-learned potential, ±2 kJ/mol):

CCCCO[N+](=O)[O-]

{"bond": "C-H", "radicals_formed": "[CH2]CCCO[N+](=O)[O-] + hydrogen atom, [H]", "bond_dissociation_enthalpy_kj_per_mol": 424.5}
{"bond": "C-H", "radicals_formed": "CC[CH]CO[N+](=O)[O-] + hydrogen atom, [H]", "bond_dissociation_enthalpy_kj_per_mol": 416.2}
{"bond": "C-H", "radicals_formed": "C[CH]CCO[N+](=O)[O-] + hydrogen atom, [H]", "bond_dissociation_enthalpy_kj_per_mol": 414.8}
{"bond": "C-C", "radicals_formed": "[CH2]CC + [CH2]O[N+](=O)[O-]", "bond_dissociation_enthalpy_kj_per_mol": 378.5}
{"bond": "C-C", "radicals_formed": "methyl radical, [CH3] + [CH2]CCO[N+](=O)[O-]", "bond_dissociation_enthalpy_kj_per_mol": 376.5}
{"bond": "C-C", "radicals_formed": "ethyl radical, [CH2]C + [CH2]CO[N+](=O)[O-]", "bond_dissociation_enthalpy_kj_per_mol": 376.0}
{"bond": "C-O", "radicals_formed": "[CH2]CCC + [O][N+](=O)[O-]", "bond_dissociation_enthalpy_kj_per_mol": 349.8}
{"bond": "N-O", "radicals_formed": "CCCC[O] + O=[N+][O-]", "bond_dissociation_enthalpy_kj_per_mol": 174.6}

CN(C)CCO[N+](=O)[O-]

{"bond": "C-H", "radicals_formed": "[CH2]N(C)CCO[N+](=O)[O-] + hydrogen atom, [H]", "bond_dissociation_enthalpy_kj_per_mol": 389.2}
{"bond": "C-H", "radicals_formed": "CN(C)[CH]CO[N+](=O)[O-] + hydrogen atom, [H]", "bond_dissociation_enthalpy_kj_per_mol": 374.0}
{"bond": "C-O", "radicals_formed": "[CH2]CN(C)C + [O][N+](=O)[O-]", "bond_dissociation_enthalpy_kj_per_mol": 345.8}
{"bond": "C-C", "radicals_formed": "[CH2]N(C)C + [CH2]O[N+](=O)[O-]", "bond_dissociation_enthalpy_kj_per_mol": 341.3}
{"bond": "C-N", "radicals_formed": "C[N]C + [CH2]CO[N+](=O)[O-]", "bond_dissociation_enthalpy_kj_per_mol": 333.6}
{"bond": "C-N", "radicals_formed": "methyl radical, [CH3] + C[N]CCO[N+](=O)[O-]", "bond_dissociation_enthalpy_kj_per_mol": 328.3}
{"bond": "N-O", "radicals_formed": "CN(C)CC[O] + O=[N+][O-]", "bond_dissociation_enthalpy_kj_per_mol": 164.4}

COCC(C)O[N+](=O)[O-]

{"bond": "C-H", "radicals_formed": "[CH2]C(COC)O[N+](=O)[O-] + hydrogen atom, [H]", "bond_dissociation_enthalpy_kj_per_mol": 431.8}
{"bond": "C-H", "radicals_formed": "[CH2]OCC(C)O[N+](=O)[O-] + hydrogen atom, [H]", "bond_dissociation_enthalpy_kj_per_mol": 405.4}
{"bond": "C-H", "radicals_formed": "CO[CH]C(C)O[N+](=O)[O-] + hydrogen atom, [H]", "bond_dissociation_enthalpy_kj_per_mol": 393.4}
{"bond": "C-O", "radicals_formed": "methoxy radical, C[O] + [CH2]C(C)O[N+](=O)[O-]", "bond_dissociation_enthalpy_kj_per_mol": 357.4}
{"bond": "C-O", "radicals_formed": "methyl radical, [CH3] + CC(C[O])O[N+](=O)[O-]", "bond_dissociation_enthalpy_kj_per_mol": 351.9}
{"bond": "C-O", "radicals_formed": "C[CH]COC + [O][N+](=O)[O-]", "bond_dissociation_enthalpy_kj_per_mol": 351.2}
{"bond": "N-O", "radicals_formed": "COCC(C)[O] + O=[N+][O-]", "bond_dissociation_enthalpy_kj_per_mol": 171.0}

* * *

Calculated geometry and vibrations (gas phase, Å, at the energy minimum)

O=S(=O)(Nc1ccccc1)c1ncns1, C8H7N3O2S2:

22
C8H7N3O2S2
H -2.6631 -2.0784 -0.4406
S 1.2706 1.8594 0.8335
N 1.2889 -0.4250 2.3073
S 2.8979 -0.6880 0.3860
O 1.4432 2.7126 1.9536
H -1.7274 -0.4585 1.1816
H -0.8113 1.7183 1.4984
C 1.8779 -1.6531 2.3285
C 1.7753 0.2240 1.2811
H 1.6282 -2.3615 3.1026
N 2.7541 -1.9703 1.3985
H -0.0441 1.8075 -2.0313
H -2.2462 -1.7817 -2.8631
C -0.8423 0.7704 -0.3377
N -0.3395 1.7215 0.6031
C -1.1098 0.0206 -2.5998
C -2.0887 -1.2343 -0.7943
C -1.8526 -1.0680 -2.1541
O 1.9002 2.0996 -0.4191
The article goes on here.
She was the emotional and physical center as she stood and sang from her soul between the "boys" Noel Paul Stokey and Peter Yarrow as the heart of Peter, Paul and Mary. Mary Travers' powerful and passionate presence with her blond swingy hair transcended the traditional folk music audience.
Peter, Paul and Mary made folk music accessible, they introduced Bob Dylan to a mainstream audience and believed that folk music could reach all people across race and economic lines. Their music was the background theme music for the extraordinary events and change this country went through in the 1960s and it was also an instrument of that change and a catalyst for a movement of peace and equality.
Unlike a lot of the "pop culture" of the decade,however, Peter Paul and Mary's music did not fade as the country changed and they "showed up" wherever there was injustice, whenever the country needed to hear their voices they were there-anti-nuclear, anti-apartheid, worker's rights...and at the center was Mary Travers. Her voice resonated through halls, and across parks and in auditoriums throughout the country-audiences came for the music and left believing the world could be a better place. To achieve that change Peter, Paul and Mary shared the music, believing the music should be passed on to generations as they did in Peter, Paul and Mommy
and my favorite Peter, Paul & Mommy, Too
The trio sang together for nearly 50 years. They won five Grammy's,had 13 Top 40 hits including songs such as "Blowing' In The Wind," "If I Had A Hammer," "Leaving On A Jet Plane," "Where Have All The Flowers Gone," "500 Miles" and, of course, "Puff, The Magic Dragon." "If I Had a Hammer" became an anthem of the Civil Rights movement” as they sang at the 1963 March on Washington where Dr. Martin Luther King, Jr. delivered his legendary “I Have a Dream” speech.
(numbers from a calculation from elsewhere)
'''
# Computed effects of one substituent (gas phase, 298.15 K, machine-learned potential, ±0.03 eV)

## Deprotonation enthalpy

substituent,molecule,product,deprotonation enthalpy (eV)
acetamido,CCc1cccc(C(=O)CNC(C)=O)c1,CCc1cccc(C(=O)[CH-]NC(C)=O)c1,15.078
trifluoromethyl,CCc1cccc(C(=O)CC(F)(F)F)c1,CCc1cccc(C(=O)[CH-]C(F)(F)F)c1,14.958
hydroxymethyl,CCc1cccc(C(=O)CCO)c1,CCc1cccc(C(=O)[CH-]CO)c1,15.326
methoxy,CCc1cccc(C(=O)COC)c1,CCc1cccc(C(=O)[CH-]OC)c1,15.542
carbamoyl,CCc1cccc(C(=O)CC(N)=O)c1,CCc1cccc(C(=O)[CH-]C(N)=O)c1,14.619
aminomethyl,CCc1cccc(C(=O)CCN)c1,CCc1cccc(C(=O)[CH-]CN)c1,15.483
nitro,CCc1cccc(C(=O)C[N+](=O)[O-])c1,CCc1cccc(C(=O)[CH-][N+](=O)[O-])c1,14.413
benzyl,CCc1cccc(C(=O)CCc2ccccc2)c1,CCc1cccc(C(=O)[CH-]Cc2ccccc2)c1,15.434

## Hydrolysis of the C(=O)-N bond with O

substituent,molecule,product,reaction enthalpy (eV)
methoxy,COCN(C)C(=O)CC(F)(F)F,CNCOC + O=C(O)CC(F)(F)F,0.241
methylsulfonyl,CN(CS(C)(=O)=O)C(=O)CC(F)(F)F,CNCS(C)(=O)=O + O=C(O)CC(F)(F)F,0.270
hydroxy,CN(CO)C(=O)CC(F)(F)F,CNCO + O=C(O)CC(F)(F)F,0.283
cyclopropyl,CN(CC1CC1)C(=O)CC(F)(F)F,CNCC1CC1 + O=C(O)CC(F)(F)F,0.289
methoxycarbonyl,COC(=O)CN(C)C(=O)CC(F)(F)F,CNCC(=O)OC + O=C(O)CC(F)(F)F,0.266
cyano,CN(CC#N)C(=O)CC(F)(F)F,CNCC#N + O=C(O)CC(F)(F)F,0.150
nitro,CN(C[N+](=O)[O-])C(=O)CC(F)(F)F,CNC[N+](=O)[O-] + O=C(O)CC(F)(F)F,0.090
formyl,CN(CC=O)C(=O)CC(F)(F)F,CNCC=O + O=C(O)CC(F)(F)F,0.272

## Proton affinity

substituent,molecule,product,proton affinity (eV)
tert-butyl,CNC(=O)c1cccc(C(C)(C)C)c1,CNC(=[OH+])c1cccc(C(C)(C)C)c1,9.561
cyano,CNC(=O)c1cccc(C#N)c1,CNC(=[OH+])c1cccc(C#N)c1,9.062
amino,CNC(=O)c1cccc(N)c1,CNC(=[OH+])c1cccc(N)c1,9.575
mercapto,CNC(=O)c1cccc(S)c1,CNC(=[OH+])c1cccc(S)c1,9.398
hydroxy,CNC(=O)c1cccc(O)c1,CNC(=[OH+])c1cccc(O)c1,9.449
aminomethyl,CNC(=O)c1cccc(CN)c1,CNC(=[OH+])c1cccc(CN)c1,9.608
methylsulfonyl,CNC(=O)c1cccc(S(C)(=O)=O)c1,CNC(=[OH+])c1cccc(S(C)(=O)=O)c1,9.160
isopropyl,CNC(=O)c1cccc(C(C)C)c1,CNC(=[OH+])c1cccc(C(C)C)c1,9.539
'''
Their roots were in folk music but it was Mary Travers presence that helped them reach beyond the coffee house tradition and reach top 40 status and who kept their music out in front as an instrument of change and the sound of political action for every decade since. Traditionalists criticized that perhaps they "sold out" but Mary Travers would argue that they were accessible and singing to so many more people- moving them to action with their voices and reaching more than one generation with their call for freedom and justice.
"I'm not sure I want to be singing 'Leaving on a Jet Plane' when I'm 75," she said in one interview. "But I know I'll still be singing 'Blowin' in the Wind.' "
Their work may be best known for the anthems they sang during the anti-war and civil rights movements but they continued to be out in front of the movements that were to change the direction of America, championing the rights of the disenfranchised and the legitimacy of those who fought for fairness. They proved time and again that music can change the world and Mary Travers voice peace and justice and a better planet will be missed.
The article is interrupted here by calculated results:
<<<
# Electron affinities of radicals (calculated, gas phase, 298.15 K, machine-learned potential, ±0.5 kcal/mol)

radical                              anion                                 electron affinity (kcal/mol)
N#C[CH]C=CO                          N#C[CH-]C=CO                          35.6
CC(=O)NCOC(=O)[C](N)S                CC(=O)NCOC(=O)[C-](N)S                40.2
COC(=O)[CH]OC(=O)c1cccc(C(C)C)c1     COC(=O)[CH-]OC(=O)c1cccc(C(C)C)c1     43.2
[CH2]C(=O)Nc1ccc(C(C)C)cn1           [CH2-]C(=O)Nc1ccc(C(C)C)cn1           45.9
[CH2]C(=O)NCOC(=O)C(N)S              [CH2-]C(=O)NCOC(=O)C(N)S              49.4
N#CCC=C[O]                           N#CCC=C[O-]                           55.9
CC(=O)[N]c1ccc(C(C)C)cn1             CC(=O)[N-]c1ccc(C(C)C)cn1             63.1
CC(=O)NCOC(=O)C(N)[S]                CC(=O)NCOC(=O)C(N)[S-]                67.1
NCC[N]C(=O)OCO                       NCC[N-]C(=O)OCO                       72.4
CC(=O)[N]COC(=O)C(N)S                CC(=O)[N-]COC(=O)C(N)S                74.0
O=C([N]c1cccc2c1SCCCC2)c1cnnc(Cl)n1  O=C([N-]c1cccc2c1SCCCC2)c1cnnc(Cl)n1  79.7
>>>
(end of the data)
"I have a sort of sampler in my head," Travers said, "that--paraphrasing the rabbinical scholar--says, 'It's not your duty to finish the task, it is your duty not to neglect it.' If war and hunger and racism were easy things to get rid of, I would assume we would have gotten rid of them already."